Chapter 3

"Ahh-" I scream, closing my eyes and bracing for impact, but it never came.

"Hey Reina" Shiru says sweetly grabbing the heavy bags I was carrying"

"Hey Shiru, oh thank you" I say back to Shiru, giving him a warm smile. At the lodge we skied together for a few hours. Since my sister was with her friend and my mom and dad were still skiing, me and Shiru decided to go inside to warm up and maybe go for a swim. We shuffle inside, I instantly dart towards the warm fire pulling off my gloves and raising my hands towards the fire.

"Ahh, my hands were freezing" I say with a sigh of relief. Shiru sits next to me.

"Yeah it is pretty cold outside, hey why don't we go swimming now that will definitely warm us up" Shiru says standing up and stretching out my hand to grab. I take his hand.

"Okay, I'll go get my swimsuit and I'll meet you at the pool," I say, giving him a reassuring smile. Around ten minutes later I had a light pink ruffle bikini on and was waiting for Shiru. Hearing a loud screeching noise behind me I quickly turn around. Losing my footing on the slippery tile.

omes. I feel a warm embrace. Slowly I open my eyes seeing Shiro's bare chest and feeling his strong arms hold me, as his warm eyes show concern and surprise. My face instantly goes red from embarrassment.

"Are you okay" Shiru asks me with concern as he sets me back on my own feet.

"Yeah, thank you" I mumble embarrassed of how thoughtless I was. Thankfully the situation wasn't brought up again. Shiru and I had a fun time in the warm relaxing pool. It was nice to just relax for awhile with shiru. He looked so cute in a bathing suit at times I wanted to just squeal. After that we dried off and got around for dinner. I was sitting in the warm lodge area in a simple red dress with rose lacing to give it a sparkle effect. I had red heels on so it was a bit harder to walk around in, so I sat down. As I saw my parents walking towards me.

"Oh sweetheart you look beautiful" My mom tells me, giving me a hug.

"Thanks," I reply, getting to my feet.

"Well since we're going to have dinner here me and your father are going to the dining hall and reserve a table I'll give you a call when where ready and make sure to watch your sister" My mom says looking around to make sure Emily was behaving by the lodges christmas tree with her friend as she follows dad to the dining hall across the lodge.

"Okay Emily you better be good" I say to Emily and her friend as they gawk at the christmas tree. I stand there watching as Emily and her friend play around. I hear someone behind me and turn around to see Shiru wearing a nice suit.

"Hey Shiru" I say smiling "My mom and dad are reserving a table so we have to wait here for the time being".

"Okay, oh you dropped this" Shriu says, picking up a rose pin and sticking it in my hair.

"Oh thanks" I say, feeling my hair to make sure the flowers were in right. Shiru and I sat together as Emily came up to us with my phone in her hands, she raised it up and then took a picture. "Hey what are you doing" I ask, snatching the phone from her hands.

"I was just taking pictures" Emily says smiling, as her and her friend run off giggling. I checked my gallery and sure enough there were a ton of pictures of the lodge, mom and dad, and me and Shiru in it.

"Darn it, that little thief," I say getting mad at Emily. Shiru smirks.

"I know what you mean, my little sister does that stuff all the time" Shiru says. I frown.

"Hey Shiru, may I ask you something?" I ask.

"Sure anything" Shiru says.

"Well I guess you know a lot about me, but I don't know that much about you or how it's like in japan" I say with wonder.

"Well you're right so I guess I live in Nara Japan with my mom, dad and little sister Yukki, my favorite animal is cats and I also love feeding the deer in Nara. It's really beautiful there" Shiru explains.

"Have you ever been to a Cat Island?" I ask.

"Yeah my mom and dad took me there when I was young for my birthday, I wish you could meet my parents there really nice" Shiru says, sighing with a kind of yearning look.

"Yeah that would be nice" I replied.

"Oh yeah you'll get to meet them for graduation which is only in a few months" Shiru says, His face lighting up at the thought.

"Yeah you're right, but you're going back to japan after graduation right" I say with a sadness in my voice.

"Kind off, but don't worry we'll figure something out" Shiru says, giving me a reassuring smile.

"Yeah we'll figure it out" I say, trying to reassure myself. Suddenly my phone starts playing an anime op. I instantly answered it. "Hello". It was my mom telling me the table was finally ready. "Okay I tell everyone, bye" I hang up. "Well looks like the tables are ready" I tell Shiru, as I rangle Emily and her friend towards the lodges dining hall. Shiru by my side. Shiru sat next to me at dinner and thankfully mom and dad seemed to like him. Dinner was surprisingly pretty fun. After dinner mom and dad went off to take a walk, and Emily and her friend went swimming.

"What else do you want to do?" Shiru asks, looking at the clock it was around ten p.m.

"I don't know," I replied, looking at the lodge's pamphlet "Oh scratch that we still can go ice skating" I say getting excited. Shiru agreed, and sure enough after a quick change me and Shiru were back outside at the ice skating rink.

"Wow it is slippery" I say almost falling onto the cold ice. Shiru agrees.

"Yeah, in Japan I used to ice skate sometimes for school," Shiru says, grabbing my hand.

"Really, I guess I ice skated a few times before for school field trips too" I say, taking Shiru's hand and skating with him.

"Talking about that I've been thinking since we graduated and I'm going back to Japan for the summer, I was wondering if you would like to come with me," Shiru says, turning to me and looking me right in the eye. I gasp.

"That sounds wonderful" I say with a smile spreading across my face, Shiru looks ecstatic.

"Really" Shiru says, as we hug.

"I would love to go to Japan with you" I reply, as we hug. After that we headed inside and decided to get to bed. I woke up around four a.m in the mourning from a bad dream. It was so horrible that I couldn't get back to sleep, so I got up to go get something to eat. Slipping on my black moccasin slippers I went downstairs to the kitchens in my red scottie dog pajamas and my hair with little red ribbons pulling my hair back so it wasn't entirely in my face. I thought it would be better if I did my hair in case someone saw me. The halls were dark, except the entrance area with the embers of the fire still burning red. Feeling my way through the dark halls to the kitchen walking up to the kitchen doors I slowly pull them open. Seeing a dark figure in front of me I jump back tripping on my pajamas and landing on the floor. Muffling a scream with my hand. Suddenly the kitchen lights turned on and Shiru was right beside me helping me up.

"Shiru you scared me to death" I say as he helps me to my feet.

"Sorry I just woke up and couldn't get back to bed so I decided to get a glass of milk" Shiru tells me, as we sit down at the Kitchen counter.

"Same, I couldn't sleep so I decided to come down here and get something to eat" I say, getting up to walk over to the fridge. Shiru follows. Pulling open the freezer I find a pint of Ice cream. "Yes I found some Ice cream" I say as I start to look for a few spoons.

"I found some cookies," Shiru says, holding up a package of cookies.

"Oh yeah this is going to be fun" I whisper to Shiru, feeling excitement wash away the sleepiness. Finally deciding on a spot to sit, Shiru and I went to the second lounge area in the back of the lodge. It was way smaller than the entrance lounge, with a couch and plush armchairs, a window seat, and a big warm fireplace with a tv above it. Grabbing a fluffy blanket off of a big stack on a table near the door. Siru and I decided to sit at the window seat. Shiru was wearing a grey sweater with blue plaid pajama pants. I jump up on the window seat because it was higher up, Shiru smirks as he grabs the blanket I was carrying. Snuggling up next to Shiru I sit closest to the window. Shiru wraps the blanket around us as I crack open the pint of chocolate ice cream. Taking a bite I melt with joy. "Ya gotta try this chocolate ice cream it is amazing". Shiru takes a bite.

"Mmm, this is really good".

"Hey Shiru," I ask him.

"Yeah Riena," Shiru says looking at me.

"What's your favorite ice cream" I ask, taking another bite.

"Vanilla with caramel or strawberries, your's?" Shiru asks.

"Chocolate or sometimes cookie dough" I reply over a mouthful of cold ice cream. Then for the next few hours we talked until the early morning sun started to peek through the tree's as the snow lightly fell, it was around six am. I was laying my head on Shiru's lap, my eyes half closed from exhaustion, Shiru was tired too. He gently stroked my hair out of my face.

"I love you Riena" Shiru whispers to me.

"I love you too" I whisper back. Closing my eyes I fall asleep.

Which lines further on have "C14" in them? List them unchanged.

<<<
Bond lengths and angles of O=C(CCC(=O)C1CC1)c1ccncc1 (calculated, gas phase, atoms numbered as in the SMILES, hydrogens last):

bond: length (Å)
O1=C2: 1.213
C2-C3: 1.513
C3-C4: 1.513
C4-C5: 1.513
C5=O6: 1.215
C5-C7: 1.481
C7-C8: 1.515
C8-C9: 1.485
C2-C10: 1.499
C10:C11: 1.392
C11:C12: 1.387
C12:N13: 1.338
N13:C14: 1.333
C14:C15: 1.391
C9-C7: 1.513
C15:C10: 1.391

angle: value (degrees)
O1-C2-C3: 121.4
O1-C2-C10: 120.1
C3-C2-C10: 118.4
C2-C3-C4: 111.5
C3-C4-C5: 111.8
C4-C5-O6: 121.5
C4-C5-C7: 116.6
O6-C5-C7: 121.9
C5-C7-C8: 116.3
C5-C7-C9: 117.0
C8-C7-C9: 58.7
C7-C8-C9: 60.6
C8-C9-C7: 60.7
C2-C10-C11: 119.0


Conformers (calculated, isolated molecules, atoms numbered as in the SMILES, hydrogens last, ±0.4 kJ/mol)

**O=S(=O)(N[C@@]12CCCCCC[C@H]1OCOC2)c1ccccn1**

conformer,shape,ΔE (kJ/mol)
1,O1-S2-N4-C5 -31°; S2-N4-C5-C6 71°; O1-S2-C17-C18 -11°; N4 on C5 axial; C6 on C5 equatorial; C11 on C12 equatorial,0.0
2,O1-S2-N4-C5 139°; S2-N4-C5-C6 45°; O1-S2-C17-C18 -15°; N4 on C5 axial; C6 on C5 equatorial; C11 on C12 equatorial,0.1
3,O1-S2-N4-C5 159°; S2-N4-C5-C6 40°; O1-S2-C17-C18 -111°; N4 on C5 axial; C6 on C5 equatorial; C11 on C12 equatorial,0.5
4,O1-S2-N4-C5 -44°; S2-N4-C5-C6 27°; O1-S2-C17-C18 -127°; N4 on C5 axial; C6 on C5 equatorial; C11 on C12 equatorial,2.3
5,O1-S2-N4-C5 -44°; S2-N4-C5-C6 137°; O1-S2-C17-C18 -6°; N4 on C5 axial; C6 on C5 equatorial; C11 on C12 equatorial,8.8

**C[S@@](=O)/C(=C/C1CCC1)C1CC1**

conformer,shape,ΔE (kJ/mol)
1,C1-S2-C4-C5 -117°; C4-C5-C6-C7 -132°; S2-C4-C10-C11 122°,0.0
2,C1-S2-C4-C5 -118°; C4-C5-C6-C7 -144°; S2-C4-C10-C11 125°,4.0
3,C1-S2-C4-C5 -117°; C4-C5-C6-C7 -169°; S2-C4-C10-C11 46°,5.6
4,C1-S2-C4-C5 129°; C4-C5-C6-C7 138°; S2-C4-C10-C11 -123°,6.9


## Tautomeric equilibria (computed, isolated molecules, 298.15 K, ±0.013 to 0.03 eV)

tautomer A	tautomer B	ΔH (A to B) (eV)	ΔG (A to B) (eV)
O=C(O)CC1=CCCC1c1cccs1	OC(O)=CC1=CCCC1c1cccs1	0.879	0.897
O=C(O)CC1CCC=C1C1CCC1	OC(O)=CC1CCC=C1C1CCC1	1.048	1.034
O=CC1CCC=C1CF	OC=C1CCC=C1CF	0.148	0.185
O=[N+]([O-])C1C=CCC1	[O-][N+](O)=C1C=CCC1	0.288	0.272
O=[N+]([O-])C1CCC=C1Cc1ccccc1	[O-][N+](O)=C1CCC=C1Cc1ccccc1	0.385	0.363
O=[N+]([O-])C1CCC=C1[SiH3]	[O-][N+](O)=C1CCC=C1[SiH3]	0.259	0.260
OC1=CCCC1	O=C1CCCC1 (cyclopentanone)	-0.512	-0.495
OC1=CCCC1c1ccc(Cl)cc1	OC1=C(c2ccc(Cl)cc2)CCC1	-0.168	-0.164
OC1=CCCC1c1ccc(Cl)cc1	O=C1CCCC1c1ccc(Cl)cc1	-0.442	-0.434
>>>

N13:C14: 1.333
C14:C15: 1.391